Electron affinities of radicals (computed, gas phase, 298.15 K, from a machine-learned potential, ±0.5 kcal/mol):

radical: anion | electron affinity (kcal/mol)
- O=C[CH]CC(=O)C=O: O=C[CH-]CC(=O)C=O | 60.3
- O=CC[CH]C(=O)C=O: O=CC[CH-]C(=O)C=O | 63.5
- O=CC[CH]C(=O)S: O=CC[CH-]C(=O)S | 58.1
- O=CCCC(=O)[S]: O=CCCC(=O)[S-] | 72.4
- O=C[CH]CC(=O)c1ccc(C(F)(F)F)cc1: O=C[CH-]CC(=O)c1ccc(C(F)(F)F)cc1 | 61.0
- O=CC[CH]C(=O)c1ccc(C(F)(F)F)cc1: O=CC[CH-]C(=O)c1ccc(C(F)(F)F)cc1 | 62.8
- O=C[CH]CC(=O)c1ccc(Cl)cc1: O=C[CH-]CC(=O)c1ccc(Cl)cc1 | 59.1
- O=CC[CH]C(=O)c1ccc(Cl)cc1: O=CC[CH-]C(=O)c1ccc(Cl)cc1 | 59.6

* * *

(AgI)6 clusters by shape (from a machine-learned potential, ±0.017 eV), computed:

shape: flat sheet, six-sided drum, flat ring
neighbours per atom: 2.3, 3.0, 2.0
length × width × height (Å): 11.9 × 4.7 × 0.1, 6.0 × 5.3 × 3.4, 10.3 × 9.1 × 0.1
energy above the lowest (eV): 0.82, 0.00, 1.53

Lowest (Å):
atom,x,y,z
Ag,1.007,0.279,-1.721
I,-1.841,2.482,1.513
Ag,0.724,1.984,0.875
I,-2.466,-2.005,1.275
Ag,-1.785,0.576,-0.384
I,2.240,-2.541,-1.005
I,1.741,0.344,3.357
Ag,-0.624,-0.302,2.251
I,2.866,1.957,-0.749
Ag,-0.309,-2.039,-0.325
I,-1.334,-0.409,-2.844
Ag,2.182,-0.638,0.894

(SrO)15 clusters by shape (from a machine-learned potential, ±0.017 eV):

| shape | neighbours per atom | length × width × height (Å) | energy above the lowest of the shapes tried (eV) |
| --- | --- | --- | --- |
| stack of 3 rings of 10 atoms | 3.3 | 8.0 × 7.6 × 4.8 | 4.78 |
| stack of 5 rings of 6 atoms | 3.6 | 9.7 × 4.9 × 4.3 | 0.86 |
| block of 2 × 3 × 5 atoms | 3.9 | 9.9 × 5.0 × 2.6 | 0.00 |

Lowest (Å):
atom,x,y,z
Sr,0.121,0.297,0.492
O,0.175,0.227,2.851
Sr,0.085,0.171,5.312
O,0.169,0.228,7.773
Sr,0.109,0.300,10.132
O,0.158,2.667,0.439
Sr,0.055,2.669,2.893
O,0.140,2.669,5.311
Sr,0.049,2.670,7.730
O,0.147,2.669,10.183
Sr,0.142,5.037,0.490
O,0.198,5.109,2.850
Sr,0.109,5.168,5.311
O,0.192,5.110,7.772
Sr,0.132,5.038,10.132
O,2.338,0.307,0.530
Sr,2.596,0.167,2.864
O,2.423,0.225,5.315
Sr,2.589,0.166,7.766
O,2.327,0.309,10.099
Sr,2.630,2.656,0.370
O,2.594,2.657,2.836
Sr,2.685,2.657,5.315
O,2.587,2.657,7.793
Sr,2.620,2.657,10.258
O,2.360,5.007,0.529
Sr,2.619,5.146,2.862
O,2.446,5.091,5.314
Sr,2.613,5.148,7.766
O,2.349,5.008,10.098

Copy the lines before this exactly.

Electron affinities of radicals (computed, gas phase, 298.15 K, from a machine-learned potential, ±0.5 kcal/mol):

radical: anion | electron affinity (kcal/mol)
- O=C[CH]CC(=O)C=O: O=C[CH-]CC(=O)C=O | 60.3
- O=CC[CH]C(=O)C=O: O=CC[CH-]C(=O)C=O | 63.5
- O=CC[CH]C(=O)S: O=CC[CH-]C(=O)S | 58.1
- O=CCCC(=O)[S]: O=CCCC(=O)[S-] | 72.4
- O=C[CH]CC(=O)c1ccc(C(F)(F)F)cc1: O=C[CH-]CC(=O)c1ccc(C(F)(F)F)cc1 | 61.0
- O=CC[CH]C(=O)c1ccc(C(F)(F)F)cc1: O=CC[CH-]C(=O)c1ccc(C(F)(F)F)cc1 | 62.8
- O=C[CH]CC(=O)c1ccc(Cl)cc1: O=C[CH-]CC(=O)c1ccc(Cl)cc1 | 59.1
- O=CC[CH]C(=O)c1ccc(Cl)cc1: O=CC[CH-]C(=O)c1ccc(Cl)cc1 | 59.6

* * *

(AgI)6 clusters by shape (from a machine-learned potential, ±0.017 eV), computed:

shape: flat sheet, six-sided drum, flat ring
neighbours per atom: 2.3, 3.0, 2.0
length × width × height (Å): 11.9 × 4.7 × 0.1, 6.0 × 5.3 × 3.4, 10.3 × 9.1 × 0.1
energy above the lowest (eV): 0.82, 0.00, 1.53

Lowest (Å):
atom,x,y,z
Ag,1.007,0.279,-1.721
I,-1.841,2.482,1.513
Ag,0.724,1.984,0.875
I,-2.466,-2.005,1.275
Ag,-1.785,0.576,-0.384
I,2.240,-2.541,-1.005
I,1.741,0.344,3.357
Ag,-0.624,-0.302,2.251
I,2.866,1.957,-0.749
Ag,-0.309,-2.039,-0.325
I,-1.334,-0.409,-2.844
Ag,2.182,-0.638,0.894

(SrO)15 clusters by shape (from a machine-learned potential, ±0.017 eV):

| shape | neighbours per atom | length × width × height (Å) | energy above the lowest of the shapes tried (eV) |
| --- | --- | --- | --- |
| stack of 3 rings of 10 atoms | 3.3 | 8.0 × 7.6 × 4.8 | 4.78 |
| stack of 5 rings of 6 atoms | 3.6 | 9.7 × 4.9 × 4.3 | 0.86 |
| block of 2 × 3 × 5 atoms | 3.9 | 9.9 × 5.0 × 2.6 | 0.00 |

Lowest (Å):
atom,x,y,z
Sr,0.121,0.297,0.492
O,0.175,0.227,2.851
Sr,0.085,0.171,5.312
O,0.169,0.228,7.773
Sr,0.109,0.300,10.132
O,0.158,2.667,0.439
Sr,0.055,2.669,2.893
O,0.140,2.669,5.311
Sr,0.049,2.670,7.730
O,0.147,2.669,10.183
Sr,0.142,5.037,0.490
O,0.198,5.109,2.850
Sr,0.109,5.168,5.311
O,0.192,5.110,7.772
Sr,0.132,5.038,10.132
O,2.338,0.307,0.530
Sr,2.596,0.167,2.864
O,2.423,0.225,5.315
Sr,2.589,0.166,7.766
O,2.327,0.309,10.099
Sr,2.630,2.656,0.370
O,2.594,2.657,2.836
Sr,2.685,2.657,5.315
O,2.587,2.657,7.793
Sr,2.620,2.657,10.258
O,2.360,5.007,0.529
Sr,2.619,5.146,2.862
O,2.446,5.091,5.314
Sr,2.613,5.148,7.766
O,2.349,5.008,10.098

Herbert Armstrong's Tangled Web of Corrupt Leaders

Monday, October 12, 2020

Dave Pack: "Remember, most of Nostradamus’ prophecies failed. And again, this could not occur with a prophet of God."


From a reader:

I know that this year's Feast in RCG has gotten a lot of press on this blog (due to all the leaked sermons) as it should. If anything, it highlights how crazy the prophetic teachings (and other teachings) are in RCG, so that's a good thing. Perhaps it can stimulate some of those who are there to wake up to the insanity.

However, for those who don't know, this is the same exact thing that happened last year. There were multiple streamed/distributed messages from the "Pastor General" all covering Christ's supposed return by the end of the Feast. This is literally a repeat of what happened last year. When Christ failed to materialized on the LGD, then Dave proclaimed he would come throughout November. With a new date Every...Single...Saturday... Then when that didn't happen, he claimed Christ would come in the Christmas season and on and on. So we are still going here. It is insane but honestly not a lot more insane than last year. We all bought it up to a point but hey, there is no better time to leave...it's just so obviously wrong.

In order to stay with Dave's group, you either need to be a hireling or invent a new portion of HWA's theology to allow for false prophecies. From talking to members there, it is clear there is a mix of both.

Perhaps after the Feast, the membership could review the following RCG article. I will provide a few helpful quotes for those who don't want to read it.

Did God Send Nostradamus?

"These events clearly did not happen. Based on number and size of failures, Nostradamus is a particularly poor prophet. Among false prophets, he falls into extra false.

Now ask: Could the God of the Bible inspire prophecies that did not come to pass? What about even one? No. If so, He becomes a liar. Read what He says: “...I am God, and there is none like Me, declaring the end from the beginning, and from ancient times the things that are not yet done, saying, My counsel shall stand, and I will do all My pleasure” (Isa. 46:9-10).

Only God can declare the future. And Hebrews 6:18 says it is impossible for Him to lie. His Word is certain. What He foretells—God does not predict—will come to pass. Even one failed prophecy means one was not sent by God."

"Remember, most of Nostradamus’ prophecies failed. And again, this could not occur with a prophet of God. Let’s see: “We [Christians] have also a more sure word of prophecy; whereunto you do well that you take heed, as unto a light that shines in a dark place...” (II Pet. 1:19). God’s prophecies are sure. They never miss. Not one! And they do shed light in dark places.

Here is God’s command regarding prophets: “And if you [ask] in your heart, How shall we know the word which the Lord has not spoken? [God’s answer] When a prophet speaks in the name of the Lord, if the thing follow not, nor come to pass, that is the thing which the Lord has not spoken, but the prophet has spoken it presumptuously: you shall not be afraid of him” (Deut. 18:21-22). This states that men can presume to speak for God. This is very serious to God. It should also be serious to you. You must know if God sent a man—or if the man sent himself." 


  1. With so much of his time preaching on speculative prophecy, he is missing the opportunity to preach useful sermons from the Bible. There are so many issues he could be talking about that would be more helpful than his nonsense. Who would you benefit from listening to more: a homeless schizophrenic spouting word salads and delusions or a person who is offering practical help in everyday living? It's not only what he preaches, it what he fails to preach that is an issue.

  2. Dave doesn't even rise to the level of Nostradamus. He's more of a Nostradumbass.

  3. The reason why he (I will not write his name) is active and influential is because he has a congregation. No congregation, no leader. But why does his congregation stick with him? Why don't they all just yawn and not show up next Saturday? This is supply and demand. Capitalist market theory as applied to the cult industry. The congregants have a need and he services that need. That is the real dynamic. And it reduces the whole prophecy shtick to liturgy. Predicting Christ is going to come in the next few days is almost a ceremony, a form of iterative worship. The liturgy of prophecy rides along with the supply and demand curve, perhaps, is governed by it.

    Another point is that because it is ceremony it is a kind of abstraction to these people. They don't believe that anything is really going to happen logistically. But they are nevertheless in the moment - they go through the liturgical motions - they hear and respond to the clarion call to worship services centered on predictive prophecy. In some Christian churches, the congregation will say aloud "He is risen!" on Easter morning. The Apocalyptic Millerites, when it seems appropriate, will say "He is coming!"

    To those of us on the outside, the whole scenario seems to be a redux of The Great Disappointment of 1844 with William Miller scratching his head and wondering what happened. But to Apocalyptic Millerites it is a liturgical formality that substitutes for the real thing - like collecting bread crumbs and discarding them rather than really undergoing a transformation of heart.

    1. @NEO
      “Why don't they all just yawn and not show up next Saturday?”

      A lot don’t show up next Saturday, especially the ones keeping the Sabbath at home. They pretend to have listened to the sermon, go online to fill in the ‘congregation attendance’ and go out for a drink. Others don’t come to services because of some illness, usually something that is self diagnosed (there’s a lot of psychosomatic illnesses in the COG’s I have noticed).

      But leaving? Really leaving? No, because what if it is true? And nobody wants to end up in the lake of fire right? It is that fear that keeps them there. And creatures like Dave feed on that.

      If the COG members would free themselves from that fear..

  4. After marginalizing all the apostles of the Bible for being wrong for a long time, I don’t think Dave will have any problem dispatching Nostradomus.

    This is though good information to post as it highlights how far Dave Pack has and will move away from his established normal into wild radical theology.

    Back in 2015 when he was talking about himself as the one who starts the Great Tribulation and the time was imminent I was somewhat startled. Then in 2016 he took on the persona of Jesus Christ through scriptural craziness and I wasnt shocked as I had seen this story already with Charles Manson and his followers.

    Charles Manson would portray himself as Jesus Christ often to his followers - Manson = son of man. When his prediction of the LA race riots would start Armageddon failed, he said he would start Armageddon via helter skelter.

    Dangerous times ahead from Dave Pack? He is after all hell bent for the destruction of all of the splinters. Then there is all those future fiery ovens of his to burn up certain enemies. And as well the declaration that he and six of his fellows are going to kill 2.5 million Israeli Jews and multiple millions/billions with the edge of their swords.

    This can all take place if he can get Jesus to return right now. With his theological interpretations actually introducing evil in many forms including the Man of Sin as a substitute for Jesus Christ - LOOK OUT RCG MEMBERSHIP, YOU MIGHT JUST HAVE RETURN UNTO YOU THAT WHICH YOU ARE NOT EXPECTING IN THE LEAST.

  5. Non_Ecliptic_Orbit said..."it reduces the whole prophecy shtick to liturgy."

    It's still more honest than the Tkach-GCI business-model, fishing for retirees to hand over their estates to his shell of a "church".

  6. Reminds me of Bob Thiel. Thiel is as big a failure as Nostrodamous and Dave Pack.
